February 2024 Minutes

Date/ Time: Tuesday 6th February 2024 at 7.00 pm. 

Location:  The Parish Office @ The Venue, Navenby.

Present (Cllrs):    Mr M Burt (Chairman); Mr K Gunning (Vice Chairman); Mrs H McFaul; Mr C East; Mrs E Carless; Mrs R Watson; Mr K Lamyman; Mr A Watts & Mr I Standen.

In Attendance:    Mrs C Hall (Asst Clerk)

Absent/Apologies:    Mr T Everett.   

1. Chairman’s - Welcoming Remarks

The Chairman welcomed everyone to the meeting. 

2. Public Session

No residents present.

3. Apologies for absence and declarations of interest in accordance with the requirements of the Localism Act 2011. Consider any applications for dispensations in relation to disclosable pecuniary and/or prejudicial beneficial interests.

Absences - Mr T Everett.
Declaration of Interests – None.

4. To consider and sign the minutes from the previous Parish Council Meeting, held on Tuesday 9th January 2024.

It was proposed by Cllr East  and seconded by Cllr McFaul  and therefore RESOLVED that the minutes from the previous Parish Council meeting held on 9th January 24, should be accepted as a true record of the meeting.  NB All Cllrs voted in favour of the motion.

5. To consider the financial report and authorise payments (Appendix A).

It was proposed by Cllr Watts and seconded by Cllr Carless and therefore RESOLVED that all expenses listed in Appendix A were authorised.   NB  All Cllrs voted in favour of the motion.   

6. To consider updates from District/County Councillors.

Cllr Hagues – not in attendance.

Cllr Overton – not in attendance.  Written report received too late to distribute prior to the meeting. 

7. To consider updates from local police.

The Venue Manager advised that she had reported a drug dealing incident in the Venue Car Park a couple of weeks ago and that they Police had visited to take a look at the CCTV.

8. To consider Planning Matters

a. Planning Applications – None.

b. Correspondence – Cllr Gunning advised that now that the RIPPON Homes development was finished could the Clerk contact the builder and find out who was responsible for the grassed area to the right as you drive in from High Dyke and where were the promised replacement hedges.

Action:  The Clerk to contact RIPPON Homes to enquire about the outstanding landscaping works for the new development. 

c. Tree Conservation – 24/0136/TCA Farm Storage Site, felling of cherry & sycamore trees.  Cllr East reported that not all the information had been sent to NPC by NKDC Tree Office. Following receipt of the additional information he had submitted his own personal objection to NKDC regarding the proposal to fell the trees.  The Council then considered the application collectively and voted as follows – 4 in favour, 3 objected and I abstained.  The Chairman used his casting vote and it was agreed that the Council would offer no objection.

9. To consider correspondence.

LCC Highways resurfacing of Tenter Lane – Cllr Gunning asked that the Clerk contact Highways to ascertain why the High Street would be closed to traffic for so long.

Action:  The Clerk to contact Highways and ask them to clarify the need to close the road for so long a period of time.  

10.  Wellingore & Navenby Royal British Legion (RBL).  Update from Cllr Everett on proposal to establish closer links. 

The Chairman read out a brief from Cllr Everett advising that he was in contact with the RBLs Welfare Officer and would be meeting him shortly to discuss establishing closer ties with the Parish Council.

11.  Updates from Portfolios Holders:

a. Cemetery

Consideration and approval of a quotation for the sum of £3895 (VAT INC) iro PROPOSED woodwork repairs to the Lych Gate – after discussion, it was proposed by Cllr East and seconded by Cllr Carless and therefore RESOLVED that the quote be accepted.  All Cllrs in favour of the motion.  The Council requested that the Clerk ensure the Supplier specifies what guarantee comes with the work.

b. Highways

Community Speed Watch (CSW) – the Chairman advised that he and Cllr Watts had been invited to attend a TEAMS meeting with Marc Jones (LCC PCC) on the 20th Feb 24.  It was his intention to raise the subject of excessive speeding on Green Man & High Dyke Roads at that forum. 

c.  Navenby Car Scheme

Nothing to report. 

d.  Play Areas

Cllr Lamyman advised that he and the Asst Clerk had met with Mr Newby from Newby Leisure to discuss the 2023 ROSPA outstanding repairs for North Lane & Twenty Row play areas.  Mr Newby took an action to provide NPC with a quote for all the items requiring replacement or repair.  The quote was to be broken down to show individual items. Mr Newby also confirmed that he had forwarded NPC a contact LINK iro a company who sold graffiti remover. 

Action:  Newby Leisure to provide a quote to NPC for the repair & replacement of items as detailed on the 2023 ROSPA report.

e.  Schools House Trust (SHT).

Nothing to report.

f.  Library

Nothing to report.

Cllr Carless advised that she was waiting for an on-site meeting with James Bell to discuss amending the Website.                                                                                           

h. VENUE Trustee Chairman

Update to be provided by Chairman at follow on Trustee meeting.

i. Community Wellbeing inc Youth Club

Youth Club – Cllr McFaul advised the Youth Club would restart after the half term school break.

Youth Café – Cllr McFaul advised that District Councillor Overton had visited the Youth Café on the 2 Feb 24.

Community Meal – over 70 tickets sold.   

j. Speed Indicator Device (SID).

Cllr Watts advised that there had been excessive speeding on the High Dyke and that it would be brought up as an issue at the Lincs PCC meeting on the 20th Feb 24.   

k. Defibrillators.

Nothing to report.

l. Street Lamps.

Cllr Gunning advised that EON are now the new energy supplier. 

The Chairman thanked all present for their participation and declared the meeting closed at 19.45 hrs.

12. Date & Time of next meeting is the 5th March 2024 at 7.00pm.

____________
Calculated bonds broken and formed (gas phase, 298.15 K, bond dissociation enthalpies in kcal/mol, from a machine-learned potential, ±0.6 kcal/mol)

C#Cc1cccc(NC(=O)CC2CC2)c1 + S → C#CS + O=C(CC1CC1)Nc1ccccc1; broken C-C in C#Cc1cccc(NC(=O)CC2CC2)c1 139.6, S-H in S 90.9; formed C-S in C#CS 107.5, C-H in O=C(CC1CC1)Nc1ccccc1 112.5; ΔH 230.5 - 220.0 = 10.5 kcal/mol

* * *

Calculated reaction thermochemistry (isolated molecules, 298.15 K, ±0.7 kcal/mol):

| reaction | heat of reaction (kcal/mol) |
| --- | --- |
| C=CCNC(=O)COc1ccccc1 + ClCl -> C=CCNC(=O)C(Cl)Oc1ccccc1 + Cl | -27.5 |
| C=CCNC(=O)COc1ccccc1 + ClCl -> C=CCNC(=O)COc1ccccc1Cl + Cl | -27.5 |
| C=CCNC(=O)COc1ccccc1 + Cl -> CC(Cl)CNC(=O)COc1ccccc1 | -19.1 |
| C=CCNC(=O)COc1ccccc1 + O -> C=CCN + O=C(O)COc1ccccc1 | 11.1 |
| C=CCNC(=O)CP(C)(C)=O + Br -> CP(C)(=O)CC(=O)NCCCBr | -19.3 |
| C=CCNC(=O)CP(C)(C)=O + C -> C=CCNC(C)=O + CP(C)(C)=O | 5.6 |
| C=CCNC(=O)CP(C)(C)=O + ClCl -> C=CCNC(=O)C(Cl)P(C)(C)=O + Cl | -24.2 |
| C=CCNC(=O)CP(C)(C)=O + O -> CP(C)(=O)CC(=O)NCCCO | -12.2 |
| C=CCNC(=O)CSC + C=CC=C -> CSCC(=O)NCC1CC=CCC1 | -41.2 |
| C=CCNC(=O)CSC + O -> CSCC(=O)NCC(C)O | -14.0 |
| C=CCNC(=O)CSC + BrBr -> CSCC(=O)NCC(Br)CBr | -31.1 |
| C=CCNC(=O)CSC + ClCl -> C=CCNC(=O)C(Cl)SC + Cl | -25.4 |
| C=CCNC(=O)Cc1ccccc1 + ClCl -> C=CC(Cl)NC(=O)Cc1ccccc1 + Cl | -31.0 |
| C=CCNC(=O)Cc1ccccc1 + ClCl -> C=CCNC(=O)Cc1cccc(Cl)c1 + Cl | -29.2 |
| C=CCNC(=O)Cc1ccccc1 + [H][H] -> CCCNC(=O)Cc1ccccc1 | -31.0 |
| C=CCNC(=O)Cc1ccccc1 + Br -> CC(Br)CNC(=O)Cc1ccccc1 | -21.6 |
| CC#CCC(=O)NCF + ClCl -> CC#CCC(=O)NC(F)Cl + Cl | -29.3 |
| CC#CCC(=O)NCF + ClCl -> CC#CC(Cl)C(=O)NCF + Cl | -22.9 |
| CC#CCC(=O)NCF + O -> CC#CCC(=O)O + NCF | 4.1 |
| CC#CCC(=O)NCF + [H][H] -> CC=CCC(=O)NCF | -36.4 |
| CC#CCNC(=O)CO + [H][H] -> CC=CCNC(=O)CO | -40.4 |
| CC#CCNC(=O)CO + ClCl -> CC#CCNC(=O)C(O)Cl + Cl | -32.2 |
| CC#CCNC(=O)CO + ClCl -> CC#CC(Cl)NC(=O)CO + Cl | -28.0 |
| CC#CCNC(=O)CO + O -> CC#CCN + O=C(O)CO | 6.1 |
| CC#CCNC(C)=O + O -> CC#CCN + CC(=O)O | 4.7 |
| CC#CCNC(C)=O + ClCl -> CC#CC(Cl)NC(C)=O + Cl | -28.5 |
| CC#CCNC(C)=O + ClCl -> CC#CCNC(=O)CCl + Cl | -26.9 |
| CC#CCNC(C)=O + C -> C#CC + CCNC(C)=O | 3.8 |
| CC(=O)CC(=O)NCC#N + NO -> CC(CC(=O)NCC#N)=NO + O | -11.7 |
| CC(=O)CC(=O)NCC#N + ClCl -> CC(=O)C(Cl)C(=O)NCC#N + Cl | -23.5 |
| CC(=O)CC(=O)NCC#N + CN -> CN=C(C)CC(=O)NCC#N + O | -1.8 |
| CC(=O)CC(=O)NCC#N + [H][H] -> CC(O)CC(=O)NCC#N | -15.2 |

* * *

Calculated positions (bohr), a molecule relaxed and distorted. Atoms in the order of the SMILES, hydrogens last

## Cc1ccc(C/C=C\c2ccco2)cc1

0.1209 hartree higher:
29
positions
C -7.621 4.358 0.931
C -5.759 2.511 0.702
C -3.198 3.103 0.961
C -1.242 1.323 0.831
C -2.082 -1.395 0.434
C 0.188 -3.269 0.489
C 1.283 -3.330 -2.184
C 3.453 -2.540 -2.909
C 5.229 -1.286 -1.490
C 7.902 -0.520 -2.183
C 8.972 0.398 0.324
C 7.143 0.186 2.005
O 5.112 -0.820 1.035
C -4.689 -2.028 0.534
C -6.434 -0.056 0.471
H -9.559 3.820 0.075
H -7.138 6.229 0.100
H -8.128 4.907 3.000
H -2.587 5.009 1.155
H 0.724 1.815 0.998
H -0.705 -5.135 0.782
H 1.459 -2.991 1.624
H -0.080 -3.915 -3.796
H 4.000 -2.623 -5.007
H 8.698 -0.647 -3.996
H 10.945 1.345 0.377
H 7.248 0.764 3.993
H -5.100 -3.920 0.275
H -8.299 -0.501 0.298

Relaxed:
29
positions
C -7.735 4.468 0.960
C -5.743 2.452 0.778
C -3.182 3.065 0.943
C -1.334 1.208 0.824
C -1.989 -1.332 0.547
C 0.043 -3.327 0.355
C 1.225 -3.319 -2.224
C 3.516 -2.468 -2.901
C 5.492 -1.352 -1.380
C 7.861 -0.594 -2.057
C 9.023 0.407 0.164
____________

Minutes Accepted: Original Signed M J Burt      Chairman   Date: 5 March 2024 
